5 Ways Cloud Computing is Changing Management

When computers first made their way to offices, each PC acted as an individual unit. Computing resources were not shared, and offices usually kept printed documents in large filing cabinets to share information. Thanks to advances in software engineering, businesses have since migrated more and more resources to cloud services, allowing workers to share folders, share entire hard drives, and use software installed on the cloud. This new technology is what is now known as cloud computing.

Naturally, as the work processes of employees adjust to match this change, the role of management must change also. Here are five ways cloud computing is changing the way people manage businesses.


1. Requirements for Greater Computer Literacy

In the past, to move into a managerial position, workers were mostly concerned with building experience and showing their capability as leaders. In more recent years, greater focus has been placed on educational qualifications. Now, though managers aren’t expected to know all about software engineering, they must nonetheless possess high levels of computer literacy.

Familiarity with new technology becomes even more important as businesses continue to automate processes. A manager who cannot keep up, or better, stay ahead, will likely not hold their position for long.


2. Stronger Alliance with the IT Department

For a long time, the IT department was seen as just tech-savvy admin staff. Workers relied on software engineering to fix hiccups in the system, and called on the IT guy when the internet was down or the printer was acting up. The tech team was useful, but not nearly as indispensable as they are, now.

These days, the department in charge of information technology at a company not only help with maintenance, but help to move the company ahead. In many businesses, every department of the organization is affected by how well the tech team does its job. For this reason, the CEO and head of finance are not the only managers everyone wants to make an alliance with anymore. The head of the tech team is often equally important.


3. More Focus on Restructuring

There was a time when restructuring only happened when a company was losing money. Positions were made redundant and entire teams disappeared as the company could no longer pay them. However, as advances in software engineering causes more processes to become automated, the unfortunate reality is that the company needs fewer human resources, even though it is saving money.

This creates a constant focus on restructuring for management, especially if they are committed to keeping as many of their workers as possible. If the workers handle confidential information, this is especially important. Workers will need to be retrained, reassigned, or even transferred to new locations.


4. Telecommuting Benefits

Unrelated to the piece above, simulation data:
+++
## Reactions of Ce2O3 with oxides of the 3d metals (computed, ±8 kJ/mol)

element	reaction	energy per formula unit of product (kJ/mol)
Sc	Sc2O3 + Ce2O3 -> 2 CeScO3	-26
Cr	Cr2O3 + Ce2O3 -> 2 CeCrO3	-60
Fe	Fe2O3 + Ce2O3 -> 2 CeFeO3	-51


## Reactions of MoO3 with oxides of the lanthanides (±0.3 eV)

| element | reaction | energy per formula unit of product (eV) | change in volume (%) |
| --- | --- | --- | --- |
| La | La2O3 + 4 MoO3 → La2Mo4O15 | -3.08 | 8.0 |
| Ce | Ce2O3 + 4 MoO3 → Ce2Mo4O15 | -2.57 | 15.9 |
| Pr | Pr2O3 + 4 MoO3 → Pr2Mo4O15 | -2.39 | 11.8 |
| Nd | Nd2O3 + 4 MoO3 → Nd2Mo4O15 | -2.42 | 14.6 |
| Sm | Sm2O3 + 4 MoO3 → Sm2Mo4O15 | -2.26 | 13.9 |
| Gd | Gd2O3 + 4 MoO3 → Gd2Mo4O15 | -2.10 | 13.1 |
| Tb | Tb2O3 + 4 MoO3 → Tb2Mo4O15 | -1.82 | 20.6 |
| Dy | Dy2O3 + 4 MoO3 → Dy2Mo4O15 | -1.91 | 20.2 |
| Ho | Ho2O3 + 4 MoO3 → Ho2Mo4O15 | -1.84 | 19.8 |
| Er | Er2O3 + 4 MoO3 → Er2Mo4O15 | -1.83 | 19.4 |
| Tm | Tm2O3 + 4 MoO3 → Tm2Mo4O15 | -1.70 | 19.0 |
| Yb | Yb2O3 + 4 MoO3 → Yb2Mo4O15 | -1.50 | 18.7 |
| Lu | Lu2O3 + 4 MoO3 → Lu2Mo4O15 | -1.31 | 18.4 |


## Reactions of SiS2 with sulfides of the lanthanides (±14 kcal/mol)

element  reaction                       energy per formula unit of product (kcal/mol)  change in volume (%)
Ce       3 Ce2S3 + 4 SiS2 -> Ce6Si4S17  -29                                            -0.4
Pr       3 Pr2S3 + 4 SiS2 -> Pr6Si4S17  -21                                            -0.8
Nd       3 Nd2S3 + 4 SiS2 -> Nd6Si4S17  -20                                            -1.0
Sm       3 Sm2S3 + 4 SiS2 -> Sm6Si4S17  -15                                            -1.4


## Reactions of SnS2 with sulfides of the lanthanides (±0.18 eV)

- La: reaction La2S3 + SnS2 -> La2SnS5, reaction energy per formula unit formed -0.31 eV
- Ce: reaction Ce2S3 + SnS2 -> Ce2SnS5, reaction energy per formula unit formed -0.30 eV
- Pr: reaction Pr2S3 + SnS2 -> Pr2SnS5, reaction energy per formula unit formed -0.24 eV
- Nd: reaction Nd2S3 + SnS2 -> Nd2SnS5, reaction energy per formula unit formed -0.22 eV
- Sm: reaction Sm2S3 + SnS2 -> Sm2SnS5, reaction energy per formula unit formed -0.16 eV
- Gd: reaction Gd2S3 + SnS2 -> Gd2SnS5, reaction energy per formula unit formed -0.09 eV
- Tb: reaction Tb2S3 + SnS2 -> Tb2SnS5, reaction energy per formula unit formed -0.07 eV
- Dy: reaction Dy2S3 + SnS2 -> Dy2SnS5, reaction energy per formula unit formed -0.07 eV


## Reactions of Ta2O5 with oxides of the lanthanides (±18 kJ/mol)

- La: reaction 3 La2O3 + Ta2O5 ⟶ 2 La3TaO7, energy per formula unit of product -170 kJ/mol, change in volume -0.1 %
- Ce: reaction 3 Ce2O3 + Ta2O5 ⟶ 2 Ce3TaO7, energy per formula unit of product -165 kJ/mol, change in volume 0.2 %
- Pr: reaction 3 Pr2O3 + Ta2O5 ⟶ 2 Pr3TaO7, energy per formula unit of product -158 kJ/mol, change in volume -8.0 %
- Nd: reaction 3 Nd2O3 + Ta2O5 ⟶ 2 Nd3TaO7, energy per formula unit of product -153 kJ/mol, change in volume -6.6 %
- Sm: reaction 3 Sm2O3 + Ta2O5 ⟶ 2 Sm3TaO7, energy per formula unit of product -141 kJ/mol, change in volume -6.3 %
- Eu: reaction 3 Eu2O3 + Ta2O5 ⟶ 2 Eu3TaO7, energy per formula unit of product -128 kJ/mol, change in volume -6.2 %
- Gd: reaction 3 Gd2O3 + Ta2O5 ⟶ 2 Gd3TaO7, energy per formula unit of product -126 kJ/mol, change in volume -5.7 %
- Tb: reaction 3 Tb2O3 + Ta2O5 ⟶ 2 Tb3TaO7, energy per formula unit of product -119 kJ/mol, change in volume -5.5 %
+++
-- end --

If the effects so far seem daunting, then consider that one benefit of cloud computing is remote work. Because a tax director no longer needs to walk down the hall to access payroll records, and the CEO no longer needs to be directly plugged into the local network to access company software, these and other managers often work remotely.

This changes management’s relationship with the company and its employees. Managers may now work from the comfort of home, but admittedly may also be expected to work while on vacation by the beach. Employees must also take greater accountability for their work, and there is really no telling when the boss might walk through the door.


5. Making More Informed Decisions

A more concrete benefit from management changes, due to cloud computing and innovations in software engineering, is the ability to make better decisions. Some of the most commonly automated and documented systems in a business include:


  • Sales and inventory
  • Website traffic
  • Ad impressions
  • Customer complaints and resolutions
  • Customer service ratings
  • Satisfaction with particular products
  • Revenue
  • Expenses


This information allows companies to make more informed decisions without much of the biased guesswork that often went into deciding product designs, big inventory orders, and fleet management, in years past.

Cloud computing is not quite in its infancy, but it still has a long way to go. In the future, more processes will be automated thanks to software engineering and robotics. In fact, even the manager’s job or particular functions of the job may come into question. After all, why trust big decisions to human error, when bots may consider all the data, and make more accurate decisions and projections? Only time will tell.